== To do ==
Starting at the line with "0.3597; neighbours", write out the rest of the lines further down.

== Input ==
/*
Relaxed crystal structures (calculated, ±5 kJ/mol per atom)

SmPdZn
Space group P-62m (No. 189), 9 atoms in the conventional cell
Cell: a = 7.247 Å, c = 3.955 Å
Sm ×3 at 0.4099 0.0000 0.0000; neighbours 5 Pd at 2.95–2.97 Å, 6 Zn at 3.19–3.26 Å, 6 Sm at 3.80–3.95 Å
Zn ×3 at 0.7561 0.0000 0.5000; neighbours 4 Pd at 2.65–2.80 Å, 6 Sm at 3.19–3.26 Å
Pd ×1 at 0.0000 0.0000 0.0000; neighbours 6 Zn at 2.65 Å, 3 Sm at 2.97 Å
Pd ×2 at 0.3333 0.6667 0.5000; neighbours 3 Zn at 2.80 Å, 6 Sm at 2.95 Å
Volume 60.0 Å³ per formula unit, formation energy -214 kJ/mol

KCdCu4V3O13
Space group P2_1/m (No. 11), 44 atoms in the conventional cell
Cell: a = 8.364 Å, b = 6.147 Å, c = 10.711 Å, β = 97.51 °
K ×2 at 0.4884 0.7500 0.1067; neighbours 10 O at 2.76–3.16 Å
V ×2 at 0.5326 0.7500 0.7087; neighbours 4 O at 1.66–1.74 Å
V ×2 at 0.8558 0.7500 0.9935; neighbours 4 O at 1.67–1.89 Å
V ×2 at 0.8198 0.7500 0.3807; neighbours 4 O at 1.67–1.77 Å
Cd ×2 at 0.1915 0.7500 0.8656; neighbours 6 O at 2.20–2.45 Å
Cu ×2 at 0.3926 0.7500 0.3970; neighbours 5 O at 1.94–2.03 Å
Cu ×4 at 0.1104 0.5018 0.2771; neighbours 5 O at 1.91–2.46 Å
Cu ×2 at 0.1426 0.7500 0.5616; neighbours 5 O at 1.93–2.14 Å
O ×2 at 0.0177 0.7500 0.1028; neighbours 1 V at 1.67 Å, 2 Cu at 2.46 Å
O ×2 at 0.3789 0.7500 0.5819; neighbours 1 V at 1.74 Å, 2 Cu at 1.96–2.00 Å
O ×2 at 0.4490 0.7500 0.8406; neighbours 1 V at 1.66 Å, 1 Cd at 2.20 Å, 3 K at 2.83–3.16 Å
O ×2 at 0.1592 0.7500 0.3832; neighbours 4 Cu at 1.91–1.94 Å
O ×2 at 0.6205 0.7500 0.3812; neighbours 1 V at 1.67 Å, 1 Cu at 1.94 Å, 1 K at 3.00 Å
O ×2 at 0.9250 0.7500 0.8326; neighbours 1 V at 1.89 Å, 2 Cu at 1.94 Å, 1 Cd at 2.21 Å
O ×4 at 0.3476 0.0202 0.2885; neighbours 1 V at 1.73 Å, 2 Cu at 1.98–2.03 Å, 1 K at 2.92 Å
O ×2 at 0.9083 0.7500 0.5341; neighbours 1 V at 1.71 Å, 1 Cu at 1.94 Å
O ×4 at 0.7401 0.5304 0.0116; neighbours 1 V at 1.69 Å, 1 Cd at 2.20 Å, 2 K at 2.76–2.80 Å
O ×4 at 0.1246 0.4913 0.6930; neighbours 1 V at 1.77 Å, 2 Cu at 2.03–2.14 Å, 1 Cd at 2.45 Å
Volume 273.0 Å³ per formula unit, formation energy -3715 kJ/mol

ScAg4
Space group I4/m (No. 87), 10 atoms in the conventional cell
Cell: a = 6.546 Å, c = 4.045 Å
Sc ×2 at 0.0000 0.0000 0.0000; neighbours 12 Ag at 2.90–2.93 Å, 2 Sc at 4.05 Å
Ag ×8 at 0.6989 0.0994 0.5000; neighbours 9 Ag at 2.89–2.94 Å, 3 Sc at 2.90–2.93 Å
Volume 86.7 Å³ per formula unit, formation energy -82 kJ/mol

MgBi4Mo2O12
Space group P1 (No. 1), 19 atoms in the conventional cell
Cell: a = 5.467 Å, b = 5.556 Å, c = 8.872 Å, α = 102.84 °, β = 91.00 °, γ = 90.62 °
Mg ×1 at 0.9408 0.5172 0.9403; neighbours 5 O at 1.99–2.07 Å
Bi ×1 at 0.5690 0.7563 0.6807; neighbours 6 O at 2.17–2.85 Å
Bi ×1 at 0.4756 0.1682 0.3411; neighbours 6 O at 2.17–2.79 Å
Bi ×1 at 0.0088 0.6692 0.3597; neighbours 5 O at 2.19–2.61 Å
Bi ×1 at 0.0175 0.2370 0.6198; neighbours 6 O at 2.11–2.87 Å
Mo ×1 at 0.9752 0.0360 0.0162; neighbours 6 O at 1.81–2.11 Å
Mo ×1 at 0.4628 0.5320 0.0209; neighbours 6 O at 1.76–2.09 Å
O ×1 at 0.1147 0.1003 0.2083; neighbours 1 Mo at 1.81 Å, 1 Bi at 2.26 Å
O ×1 at 0.6292 0.4719 0.8097; neighbours 1 Mg at 2.02 Å, 1 Mo at 2.06 Å, 2 Bi at 2.17–2.87 Å
O ×1 at 0.2551 0.4467 0.4854; neighbours 4 Bi at 2.17–2.72 Å
O ×1 at 0.2266 0.7469 0.9596; neighbours 2 Mo at 1.92–2.11 Å, 1 Mg at 1.99 Å
O ×1 at 0.7727 0.4956 0.5112; neighbours 4 Bi at 2.17–2.62 Å
O ×1 at 0.7436 0.7980 0.0632; neighbours 2 Mo at 1.94–2.09 Å, 1 Mg at 2.03 Å
O ×1 at 0.4289 0.5910 0.2231; neighbours 1 Mo at 1.76 Å, 2 Bi at 2.61–2.79 Å
*/

== Result ==
Bi ×1 at 0.0088 0.6692 0.3597; neighbours 5 O at 2.19–2.61 Å
Bi ×1 at 0.0175 0.2370 0.6198; neighbours 6 O at 2.11–2.87 Å
Mo ×1 at 0.9752 0.0360 0.0162; neighbours 6 O at 1.81–2.11 Å
Mo ×1 at 0.4628 0.5320 0.0209; neighbours 6 O at 1.76–2.09 Å
O ×1 at 0.1147 0.1003 0.2083; neighbours 1 Mo at 1.81 Å, 1 Bi at 2.26 Å
O ×1 at 0.6292 0.4719 0.8097; neighbours 1 Mg at 2.02 Å, 1 Mo at 2.06 Å, 2 Bi at 2.17–2.87 Å
O ×1 at 0.2551 0.4467 0.4854; neighbours 4 Bi at 2.17–2.72 Å
O ×1 at 0.2266 0.7469 0.9596; neighbours 2 Mo at 1.92–2.11 Å, 1 Mg at 1.99 Å
O ×1 at 0.7727 0.4956 0.5112; neighbours 4 Bi at 2.17–2.62 Å
O ×1 at 0.7436 0.7980 0.0632; neighbours 2 Mo at 1.94–2.09 Å, 1 Mg at 2.03 Å
O ×1 at 0.4289 0.5910 0.2231; neighbours 1 Mo at 1.76 Å, 2 Bi at 2.61–2.79 Å